Sunday, October 2, 2011

Well, Here Goes Nothing ...

I've never had a blog before.  I've never even wanted one.  I have, however, been working to try figure some things out lately.  After a few comments of encouragement and after keeping up with the blog of someone I consider to be a good friend and a great guy ... I've decided to start one.  You can either thank or berate Rob.  That's up to you. 

I can't promise it will be great.  I can't promise it will inspire.  I can't even promise anyone will want to read it.  I can, however, promise to try my hardest to be honest and to only be me.  I can assume there will be some wit, some humor, and some frustration.  I wouldn't be me without my sarcasm, my dryness, or my at times obnoxious bluntness.  I can guess that I may sound a bit lost at times, but everyone is a bit lost now and again.  If not, they aren't trying to go anywhere.  I hate the feeling of standing still.  I don't do well with it and I never have.  I feel as if there is always more to be done.  Maybe that's the problem lately.  I haven't felt like I'm going anywhere.  I need a destination. 

Anyone that really knows me knows that I can talk a whole lot, but I'm not too keen to talk about me ... at least not anything too personal.  I have no clue what I'll even want to say on here, but I know that I have lot to get figured out.  I may only want to post random things or interests.  I may use this to complain about things I can't control when I think my friends or family don't want to hear it anymore.  I may simply let it sit for weeks at a time with nothing to say.  The point is, I have no expectations and no one else should either.  If nothing else has worked so far, then this surely can't hurt.  (Knock on wood, even if you aren't superstitious)

A wise woman once told me that to find yourself, you have to be willing to find the quiet.  So often we get lost in everyday things and we don't make the time to just hold still and think without interruption.  Interruption by cellphones, computers, television, jobs, friends, responsibilities ... ha, blogs.  Only when you can quiet the rest can you really hear what your heart is saying.  Apparently I am way too noisy for mine, because I doubt it has little to say.  Ms. Sherry Hahn is more wise than she will give herself credit for and shows me the benefits of fully listening to someone.  I'm blessed that she is a part of my life. 

I don't intend to have all posts resemble this one, but then again - You never really know the end result or the finished product.  Any creative person will tell you that.  An intention is simply your plan at the time and in the current place that you stand.  I hope to not stand here too much longer, so with time my intentions will change.  I may not be a lot of things, but I'd like to think I'm creative.  Maybe throughout this blog I'll know for sure. 

I guess what I'm trying to say is that I don't have much left to lose, but I'm anxious to get moving.  So ... Here's to the friends and family that have shaped me along the way.  Here's to strength and determination that I possess.  Here's to the stars that may or may not show me the way.  Most importantly, here's to going somewhere... and anyone that wants to come with.



  1. Awesome post, Ms. Nikki. I am pumped you did this. You won't regret it.

  2. Great post Nikki but then again it's no surprise. I saw you day after day for years and was always aware that you never let me (and maybe even yourself) "see you".
    Life is a journey - that's for sure. Being older than you I have had the revelation that I have been completely wrong about what defines me.
    I was once "someone's wife, someone's mother, someone's employee" and I thought I would always be these things - but life has a plan of it's own - now I have to learn how to not be "someone's anything except my own". I have been unpleasantly surprised to realize that I don't know how to do this very well - but I'm learning - because its the right thing to do.


Repeat everything below word for word.

~~~
**Computed geometry (gas phase, Å, at the energy minimum)**

36
C12H21OPS
C -0.0558 1.9780 -0.4875
C 2.2390 -2.0223 1.3303
H -3.2518 2.8112 -1.1566
C -1.5172 2.0822 -0.0932
H 3.3269 0.6093 0.4956
C -0.2312 -2.0845 1.6854
C -2.1919 3.0389 -1.0586
H -0.1314 -2.9739 2.3093
H 3.0505 -1.9812 0.6008
H 1.5792 -3.3053 -0.9871
H -0.3082 -0.8373 -0.6810
C -3.2994 0.6296 0.1935
C 2.6036 1.2691 0.0188
H 0.3731 2.9632 -0.2739
C 0.7839 -3.2923 -0.2401
P 0.9150 0.8132 0.5907
H 2.3281 -1.1612 1.9954
H -0.1733 -3.3264 -0.7624
H 2.7169 1.1839 -1.0625
H -0.1935 -1.2081 2.3325
H 2.3734 -2.9214 1.9332
H -2.0823 4.0606 -0.6999
H 2.8299 2.2905 0.3239
C 0.8788 -2.0452 0.6370
H 1.4017 -0.8730 -1.1093
C -4.4301 0.5042 0.5858
H 0.9081 2.0557 -2.4431
O -2.0754 0.7448 -0.2323
H -1.2127 -2.1107 1.2090
C -0.0420 1.7693 -1.9989
H -0.2650 0.7384 -2.2613
H -5.4231 0.3696 0.9310
S -1.3476 2.8561 -2.6656
H 0.8722 -4.1961 0.3649
H -1.6502 2.3854 0.9458
C 0.7019 -0.8144 -0.2694
SMILES: C#CO[C@@H]1CSC[C@@H]1[P@](C)CC(C)(C)C

36
C12H21OPS
H 2.3084 1.7314 0.8527
H -4.8604 -2.6652 -1.1116
H 0.8595 2.9798 -2.3676
P 0.4813 -0.4884 0.4769
C -3.7858 -2.0169 0.7724
C 0.5496 -2.0799 -0.4487
H -1.8897 -0.5489 -0.1175
H 1.4155 3.0553 0.0966
H -1.2095 1.7098 1.2095
C 0.4782 0.6934 -0.9531
H 3.0963 -0.2311 -0.5669
O -3.1987 -1.6458 1.8718
H -1.8360 -1.7266 3.9117
H 0.1396 0.1568 -1.8456
H -0.2677 -2.1695 -1.1668
H 1.4964 -2.1287 -0.9845
C -1.2420 -1.2268 3.1511
S -1.3836 0.5797 3.3190
C -4.3414 -2.3599 -0.2392
H -0.2716 1.4607 -0.7426
C -1.7453 -1.5729 1.7677
H 0.5178 -2.9250 0.2375
C 1.6507 2.2400 -2.4987
C 2.1887 2.3022 -0.0681
H -1.4001 -2.5530 1.4370
H -2.8247 1.0184 1.4335
H 2.5753 2.7709 -2.7304
C 1.8167 1.3937 -1.2378
H 1.3931 1.6165 -3.3561
H 2.6798 -0.3016 -2.2875
H -0.1981 -1.5213 3.2453
H 3.8630 0.8726 -1.7068
H 3.1256 2.8218 -0.2736
C 2.9265 0.3695 -1.4625
C -1.3488 -0.4466 0.8283
C -1.7587 0.8357 1.5548
SMILES: C#CO[C@@H]1CSC[C@H]1[P@@](C)CC(C)(C)C

36
C12H21OPS
H -0.4943 -1.4349 1.0705
C -0.4643 -0.2173 3.4248
H -0.0539 0.1048 4.3831
H -0.9600 1.7224 -0.9997
H 2.2367 -0.4941 3.5381
C 0.0266 -0.6905 -3.1864
C -4.0314 0.4378 -1.5196
C -0.3856 -0.2416 -1.7875
P 0.9845 -0.3314 -0.5231
C -3.0620 0.8591 -2.0961
H 0.6271 -1.5962 -3.1851
C 0.8837 1.5112 2.2458
S 1.0138 0.6685 -3.8812
H 1.5907 1.7237 1.4438
O -2.0190 1.3181 -2.7236
C 0.5406 0.0240 2.2998
H -0.7157 -1.2761 3.5023
H -0.8558 -0.8560 -3.8021
H 0.5497 -2.7470 -0.7442
C 1.8078 -0.7812 2.5772
H 1.3300 1.8325 3.1877
H -0.0147 2.1086 2.0783
H 2.5640 -0.6039 1.8101
H -1.3864 0.3381 3.2472
H 1.0609 2.2961 -2.1064
H -1.2372 -0.8286 -1.4297
H 2.0431 -2.2550 -1.5812
H -4.9061 0.0843 -1.0369
C 0.2863 1.9141 -2.7676
H -0.1486 2.7309 -3.3374
C -0.7849 1.2166 -1.9517
H 2.0274 -2.3954 0.1711
C -0.1067 -0.4147 0.9765
H -0.9710 0.2295 0.7856
C 1.4315 -2.1056 -0.6930
H 1.5934 -1.8511 2.6104
SMILES: C#CO[C@@H]1CSC[C@H]1[P@](C)CC(C)(C)C

22
C6H13OPS
P -0.4673 -0.3871 1.0212
H 3.1285 -0.2948 -1.1485
C -0.2307 -0.4299 2.8063
C -2.1490 0.2240 0.8071
H 0.7846 -0.7611 3.0153
H -0.9313 -1.1448 3.2357
H 0.3101 1.9441 0.9221
H 1.6324 -1.1834 -0.7700
C 2.0396 -0.2563 -1.1627
H 2.0670 1.8661 -0.6502
O -0.2208 -1.6843 0.3567
H -2.2955 1.1802 1.3079
C 0.5537 0.9830 0.4772
H -0.6270 0.5726 -2.2884
H -2.8398 -0.5107 1.2187
H -0.5680 -0.3523 -3.7992
C -0.1831 -0.2892 -2.7843
H -0.4262 -1.1969 -2.2364
H -0.3909 0.5500 3.2542
H -2.3497 0.3380 -0.2566
S 1.6034 -0.1047 -2.9182
C 1.5599 0.9375 -0.4078
SMILES: CSC/C=C\P(C)(C)=O

41
C16H23NS
~~~

**Computed geometry (gas phase, Å, at the energy minimum)**

36
C12H21OPS
C -0.0558 1.9780 -0.4875
C 2.2390 -2.0223 1.3303
H -3.2518 2.8112 -1.1566
C -1.5172 2.0822 -0.0932
H 3.3269 0.6093 0.4956
C -0.2312 -2.0845 1.6854
C -2.1919 3.0389 -1.0586
H -0.1314 -2.9739 2.3093
H 3.0505 -1.9812 0.6008
H 1.5792 -3.3053 -0.9871
H -0.3082 -0.8373 -0.6810
C -3.2994 0.6296 0.1935
C 2.6036 1.2691 0.0188
H 0.3731 2.9632 -0.2739
C 0.7839 -3.2923 -0.2401
P 0.9150 0.8132 0.5907
H 2.3281 -1.1612 1.9954
H -0.1733 -3.3264 -0.7624
H 2.7169 1.1839 -1.0625
H -0.1935 -1.2081 2.3325
H 2.3734 -2.9214 1.9332
H -2.0823 4.0606 -0.6999
H 2.8299 2.2905 0.3239
C 0.8788 -2.0452 0.6370
H 1.4017 -0.8730 -1.1093
C -4.4301 0.5042 0.5858
H 0.9081 2.0557 -2.4431
O -2.0754 0.7448 -0.2323
H -1.2127 -2.1107 1.2090
C -0.0420 1.7693 -1.9989
H -0.2650 0.7384 -2.2613
H -5.4231 0.3696 0.9310
S -1.3476 2.8561 -2.6656
H 0.8722 -4.1961 0.3649
H -1.6502 2.3854 0.9458
C 0.7019 -0.8144 -0.2694
SMILES: C#CO[C@@H]1CSC[C@@H]1[P@](C)CC(C)(C)C

36
C12H21OPS
H 2.3084 1.7314 0.8527
H -4.8604 -2.6652 -1.1116
H 0.8595 2.9798 -2.3676
P 0.4813 -0.4884 0.4769
C -3.7858 -2.0169 0.7724
C 0.5496 -2.0799 -0.4487
H -1.8897 -0.5489 -0.1175
H 1.4155 3.0553 0.0966
H -1.2095 1.7098 1.2095
C 0.4782 0.6934 -0.9531
H 3.0963 -0.2311 -0.5669
O -3.1987 -1.6458 1.8718
H -1.8360 -1.7266 3.9117
H 0.1396 0.1568 -1.8456
H -0.2677 -2.1695 -1.1668
H 1.4964 -2.1287 -0.9845
C -1.2420 -1.2268 3.1511
S -1.3836 0.5797 3.3190
C -4.3414 -2.3599 -0.2392
H -0.2716 1.4607 -0.7426
C -1.7453 -1.5729 1.7677
H 0.5178 -2.9250 0.2375
C 1.6507 2.2400 -2.4987
C 2.1887 2.3022 -0.0681
H -1.4001 -2.5530 1.4370
H -2.8247 1.0184 1.4335
H 2.5753 2.7709 -2.7304
C 1.8167 1.3937 -1.2378
H 1.3931 1.6165 -3.3561
H 2.6798 -0.3016 -2.2875
H -0.1981 -1.5213 3.2453
H 3.8630 0.8726 -1.7068
H 3.1256 2.8218 -0.2736
C 2.9265 0.3695 -1.4625
C -1.3488 -0.4466 0.8283
C -1.7587 0.8357 1.5548
SMILES: C#CO[C@@H]1CSC[C@H]1[P@@](C)CC(C)(C)C

36
C12H21OPS
H -0.4943 -1.4349 1.0705
C -0.4643 -0.2173 3.4248
H -0.0539 0.1048 4.3831
H -0.9600 1.7224 -0.9997
H 2.2367 -0.4941 3.5381
C 0.0266 -0.6905 -3.1864
C -4.0314 0.4378 -1.5196
C -0.3856 -0.2416 -1.7875
P 0.9845 -0.3314 -0.5231
C -3.0620 0.8591 -2.0961
H 0.6271 -1.5962 -3.1851
C 0.8837 1.5112 2.2458
S 1.0138 0.6685 -3.8812
H 1.5907 1.7237 1.4438
O -2.0190 1.3181 -2.7236
C 0.5406 0.0240 2.2998
H -0.7157 -1.2761 3.5023
H -0.8558 -0.8560 -3.8021
H 0.5497 -2.7470 -0.7442
C 1.8078 -0.7812 2.5772
H 1.3300 1.8325 3.1877
H -0.0147 2.1086 2.0783
H 2.5640 -0.6039 1.8101
H -1.3864 0.3381 3.2472
H 1.0609 2.2961 -2.1064
H -1.2372 -0.8286 -1.4297
H 2.0431 -2.2550 -1.5812
H -4.9061 0.0843 -1.0369
C 0.2863 1.9141 -2.7676
H -0.1486 2.7309 -3.3374
C -0.7849 1.2166 -1.9517
H 2.0274 -2.3954 0.1711
C -0.1067 -0.4147 0.9765
H -0.9710 0.2295 0.7856
C 1.4315 -2.1056 -0.6930
H 1.5934 -1.8511 2.6104
SMILES: C#CO[C@@H]1CSC[C@H]1[P@](C)CC(C)(C)C

22
C6H13OPS
P -0.4673 -0.3871 1.0212
H 3.1285 -0.2948 -1.1485
C -0.2307 -0.4299 2.8063
C -2.1490 0.2240 0.8071
H 0.7846 -0.7611 3.0153
H -0.9313 -1.1448 3.2357
H 0.3101 1.9441 0.9221
H 1.6324 -1.1834 -0.7700
C 2.0396 -0.2563 -1.1627
H 2.0670 1.8661 -0.6502
O -0.2208 -1.6843 0.3567
H -2.2955 1.1802 1.3079
C 0.5537 0.9830 0.4772
H -0.6270 0.5726 -2.2884
H -2.8398 -0.5107 1.2187
H -0.5680 -0.3523 -3.7992
C -0.1831 -0.2892 -2.7843
H -0.4262 -1.1969 -2.2364
H -0.3909 0.5500 3.2542
H -2.3497 0.3380 -0.2566
S 1.6034 -0.1047 -2.9182
C 1.5599 0.9375 -0.4078
SMILES: CSC/C=C\P(C)(C)=O

41
C16H23NS